![]() Leedwashere wrote:
Yeah I am fine with the scorched hand being there, its just that Nebta-Kufre on top seems a bit too much coincidence. I think I let him steal the artefact as soon as the necropolis opens. ![]()
![]() So I am preparing to start this AP soon and wondered if anyone had players question the fact that after thousand of years 3 parties enter the same tomb at exact the same time. I think it is a bit strange that Nebta-Khufre enters the tomb at the same day as the scorched hand and the players do. Did anyone had this problem? Could there be an easy explanation, something I am missing? ![]()
![]() The whole "a spell is evil" thing is really a bad concept, as only the intent can be evil or a part of casting the spell requires an actual evil act, like a sacrifice or a certain spell component. I get why there are good/evil descriptors in the game, but they should never affect alignment imho. If you cast infernal healing on a dying child, is it an evil act? Do it again for his also dying parents and your soul is doomed. ![]()
![]() I gm a group who meets once a month for about 8-10 hours each session. We started way back in 2011. We are currently in part 4 of carrion crown, about halfway trough. My group is pretty RP heavy and I added lot of exra content like carrion hill, but still it takes a long time to finish an AP if you play once a month. But it is a lot of fun and we all are eager to finish the campaign, no matter how long it takes. ![]()
![]() Starbuck_II wrote: I'm ging to assume it isn't broken since you give no reasons. It is fine to be against something without any logic. People can have fear of trees and balloons in real life. These are phobias, you seem to have one with Summoners. There are plenty of reasons. Why did paizo change how polymorph works again? Why did they alter the druids ability to shift? Right. But obviously it is okay if the Synthesist Summoner don't need to use this new rules. Now for the Summoner base class, I have to ask, why do we get a class that has six spell levels, but gets a lot of spells earlier? The summoner get the ability to summon monsters faster, better and more often then any other class. And we all know how powerful summon monster is. That would be okay, but not on top of that spell list and a eidolon. Anyway, this discussion is moot and I don't think anything can be achieved here. And in 4-5 weeks another thread will pop up, from another frustrated DM, but he probably is lazy to read the rules or his party isn't optimised well enough. ![]()
![]() notabot wrote: While I can sympathize with the narrator wanting to have control of his world, I can't help but think that the story grinds to a halt without the player. Telling a story through PF is a collaboration. If my player wants to play a summoner, I will make room for it. And any DM who isn't willing to do everything his players want is bad? I think not. notabot wrote: Now if the summoner was actually overpowered (hint, its not) I might consider banning it. I certainly wouldn't invent out of "its my world and it doesn't fit" excuses for not playing with on in the party. There we go again. "hint, its not" - well, "hint, it is". Let's argue like 5 year old kids, shall we? And accuse other people to invent excuses. I like it. ![]()
![]() The black raven wrote:
Yes. This is absolutely in the GMs right. If you don't like it, play elsewhere. I'm not doing hours of prep time, investing money in miniatures etc. and offer a place to play where everyone can enjoy a good time to justify my reasons for banning an obviously imbalanced and broken class. Get over it. ![]()
![]() The Wizard argument is another thing I do not understand. If the Wizard is better, then why do you want to play a summoner in the first place? A conjurer can summon and improved familiar gives you a companion, so the only real difference fluff wise is that a summoner can customize his companion. So why do we need a summoner? ![]()
![]() Seranov wrote:
First, calling me lazy if I don't want to read the rules of a class that is in the APG is inappropriate. If I were lazy I wouldn't GM. I also never said I haven't read the class. I know how it works, I (personally) don't like the flavour and I told my players that I don't like the class and why I don't like it. I still don't like people called lazy if they don't want the additional work all those splatbooks bring. It's optional for a reason, and players are not entitled to anything ever written by paizo. I just ignore the rest of your post, because I think you didn't want to sound like a jerk. And if I'm wrong, I honestly don't care about your opinion. ![]()
![]() @Dark Immortal In my opinion and experience as Gamemaster you have to tailor your encounters around the abilities of your party. Now, I sure didn't want to imply that a single Eidolon can beat a whole encounter, but the usual answer I see, whenever the imbalance of Eidolons/Summoners comes up, is that you can add this or that to your encounter, which largely defines how an encounter plays out and how much the other party members can contribute. Per example, the AMF tactic suggested by Artanthos might shut the Eidolon down, but it will also affect your whole encounter and this might lead to players not having fun. This problem exists not only in this context, every overly optimized character can lead to a frustrated party, even more so when said party isn't nearly as optimized. However, I have less problems justifying specific encounter design to even the field if I have one such player, then if I have to do it because a pet is causing this issue and then the player of said pet has his own actions as well, which may further lead to frustration at the table, because frankly, the summoner is a very solid class even without his Eidolon. Now I understand that this isn't a problem at tables where every player is properly optimized. But I guess that at the majority of tables this isn't the case, and this class is like a jackpot for your powergamer/optimizer. It's a candystore where he can pick the best abilities for his pet and gets some of the best spells as icing on the cake. As I said, there wouldn't be so many threads about this if the class where without issues. And I totally agree with the rest of your post by the way. The good thing is, every group can decide for themselves what they want and what they don't want. I'm just hoping that paizo is a bit more careful in the future with class design. ![]()
![]() Yeah but that can be said about every character in a group. Also, if you dedicate all resources just to counter the PET of a still useful caster, then a group already has won. Eidolon dies? Summon Monster/Summon Eidolon. And if you build your eidolon intelligently and not only for maximum DPR, it has so many uses even outside of combat that it can easily replace a party member. I think paizo did a very poor job in the APG, especially with the summoner. ![]()
![]() @Dark Immortal: Again, when the fighter is better 25% of the time and the Eidolon is better the other 75% of the time, rocks the fighter out of combat and ALSO has a caster attached with some good spells and the ability to summon monsters en masse if the eidolon dies/gets banished - then I ask again, how is this class not totally overpowered? ![]()
![]() The numbers say otherwise. Eidolons hit more then a fighter because they have so many attacks and a huge strength bonus and pounce. And what can fighter do that makes them more versatile then an Eidolon with evolution surge and a caster behind it? The Summoner is, in my opinion, a badly designed and badly balanced class. It starts with the spell casting that gives a lot of great spells at an earlier level and ends with the mess the Eidolon is. And that every 4-6 weeks another thread about them pops up tells me I am not alone with this opinion. ![]()
![]() Dazzling display is a full round action and has a range of 30 feet. This makes it rather easy to stop him. Also, he gets a -4 penalty for each size category his opponent is larger then him. Anyway, scare only works on 6hd or less. And if he spends 2 rounds of action to send one enemy fleeing, let him do that. Most other classes would kill an enemy in two rounds worth of action. ![]()
![]() Icyshadow wrote:
Not sure how optimized your party is, but Carrion Crown is indeed a rather hard AP so I would strongly advice against a Mystic Theurge. I don't recommend a Witch either, because there are many enemies that are immune to mind affecting and a Witch also lacks defensive spells. If your choice to play a cleric is not set in stone, I would recommend an Alchemist. You could tank pretty well, dish out good damage with the feral discovery, throw bombs to cover swarms and other nasty stuff and with Infusion you can brew restoration extracts for your party. You also get a lot of skills and the class fits really well in the AP. I'm GM Carrion Crown right now, and the Alchemist in my party really shines. If you want to stay Cleric, I'd go with the Evangelist Archetype and summons. Bardsong would be awesome for a Gunslinger and a Zen Archer, and your summons can do some tanking. ![]()
![]() srd wrote: A ballista is essentially a Huge heavy crossbow fixed in place. Its size makes it hard for most creatures to aim it. Thus, a Medium creature takes a –4 penalty on attack rolls when using a ballista, and a Small creature takes a –6 penalty. It takes a creature smaller than Large two full-round actions to reload the ballista after firing. So, if you have a large creature reloading it, it will only take 1 full round. With rapid reload, it would be a move action. Enlarging yourself should allow you to shot the Ballista each round if you take rapid reload. You could take the Eldritch Knight prestige class and Vital Strike for some more damage, or maybe the Myrmidarch Magus to use spellstrike with the ballista. ![]()
![]() I did read your previous post and had some ideas, but my English is pretty poor so I have a hard time to express my thoughts about it: I had the same feeling as you when I first read the entry about the Crooked Kin and I plan to either skip them altogether or drastically change them. Your thoughts inspired some Ideas tough and now I really want to implement them in a memorable way and I probably steal some of your ideas. When I get the time I try to write up my version of the Crooked Kin. ![]()
![]() d20pfsrd.com wrote:
You're right. I should have reported that, but I was lazy. Will sacrifice some players in my next game to atone for my sin, sorry :(
Next comes a data listing. The page continues afterwards.
____________
# Crystal structures (computed, ±0.03 eV/atom)

### Cd2CuP2O8
Space group P-1 (No. 2), 13 atoms in the conventional cell
Cell: a = 4.778 Å, b = 5.558 Å, c = 6.714 Å, α = 74.27 °, β = 86.24 °, γ = 69.95 °
Cd ×2 at 0.2928 0.2797 0.3112; neighbours 5 O at 2.23–2.28 Å
Cu ×1 at 0.0000 0.0000 0.0000; neighbours 4 O at 1.92–1.95 Å
P ×2 at 0.6273 0.6798 0.2128; neighbours 4 O at 1.52–1.55 Å
O ×2 at 0.6202 0.8652 0.3479; neighbours 1 P at 1.54 Å, 2 Cd at 2.23–2.26 Å
O ×2 at 0.7692 0.7751 0.0063; neighbours 1 P at 1.55 Å, 1 Cu at 1.92 Å, 1 Cd at 2.28 Å
O ×2 at 0.6910 0.3084 0.8359; neighbours 1 P at 1.55 Å, 1 Cu at 1.95 Å, 1 Cd at 2.26 Å
O ×2 at 0.7969 0.3915 0.3231; neighbours 1 P at 1.52 Å, 1 Cd at 2.24 Å
Volume 161.2 Å³ per formula unit, formation energy -2.056 eV/atom

---

### CdCuP2O7
Space group C2 (No. 5), 22 atoms in the conventional cell
Cell: a = 6.764 Å, b = 8.475 Å, c = 4.512 Å, β = 105.12 °
Cd ×2 at 0.0000 0.7042 0.0000; neighbours 4 O at 2.14–2.19 Å
Cu ×2 at 0.0000 0.3196 0.0000; neighbours 6 O at 1.99–2.26 Å
P ×4 at 0.2933 0.5042 0.5897; neighbours 4 O at 1.51–1.59 Å
O ×4 at 0.2654 0.3703 0.7950; neighbours 1 P at 1.51 Å, 1 Cd at 2.14 Å, 1 Cu at 2.26 Å
O ×2 at 0.0000 0.9628 0.5000; neighbours 2 P at 1.59 Å
O ×4 at 0.3087 0.6637 0.7460; neighbours 1 P at 1.52 Å, 1 Cu at 1.99 Å
O ×4 at 0.1279 0.5016 0.2869; neighbours 1 P at 1.52 Å, 1 Cu at 2.05 Å, 1 Cd at 2.19 Å
Volume 124.8 Å³ per formula unit, formation energy -2.075 eV/atom

---

# Crystal structures (±5 kJ/mol per atom)

### CuCdSb
Space group F-43m (No. 216), 12 atoms in the conventional cell
Cell: a = 6.458 Å
Cd ×4 at 0.2500 0.2500 0.2500; neighbours 4 Sb at 2.80 Å, 6 Cu at 3.23 Å
Cu ×4 at 0.7500 0.2500 0.2500; neighbours 4 Sb at 2.80 Å, 6 Cd at 3.23 Å
Sb ×4 at 0.5000 0.0000 0.0000; neighbours 4 Cd at 2.80 Å, 4 Cu at 2.80 Å
Volume 67.3 Å³ per formula unit, formation energy 27 kJ/mol

---

### ScCu2Cd
Space group Fm-3m (No. 225), 16 atoms in the conventional cell
Cell: a = 6.344 Å
Sc ×4 at 0.5000 0.5000 0.0000; neighbours 8 Cu at 2.75 Å, 6 Cd at 3.17 Å
Cd ×4 at 0.5000 0.0000 0.0000; neighbours 8 Cu at 2.75 Å, 6 Sc at 3.17 Å
Cu ×8 at 0.7500 0.2500 0.2500; neighbours 4 Cd at 2.75 Å, 4 Sc at 2.75 Å, 6 Cu at 3.17 Å
Volume 63.8 Å³ per formula unit, formation energy -85 kJ/mol

---

### CdCu3ScSe4
Space group P-43m (No. 215), 9 atoms in the conventional cell
Cell: a = 5.847 Å
Sc ×1 at 0.0000 0.0000 0.0000; neighbours 4 Se at 2.48 Å
Cd ×1 at 0.5000 0.5000 0.5000; neighbours 4 Se at 2.58 Å
Cu ×3 at 0.0000 0.5000 0.0000; neighbours 4 Se at 2.52 Å
Se ×4 at 0.2450 0.2450 0.2450; neighbours 1 Sc at 2.48 Å, 3 Cu at 2.52 Å, 1 Cd at 2.58 Å
Volume 199.9 Å³ per formula unit, formation energy -639 kJ/mol

---

### CdCu2Se2
Space group P-3m1 (No. 164), 5 atoms in the conventional cell
Cell: a = 3.987 Å, c = 6.740 Å
Cd ×1 at 0.0000 0.0000 0.0000; neighbours 6 Se at 2.81 Å
Cu ×2 at 0.6667 0.3333 0.5993; neighbours 4 Se at 2.43–2.55 Å
Se ×2 at 0.6667 0.3333 0.2387; neighbours 4 Cu at 2.43–2.55 Å, 3 Cd at 2.81 Å
Volume 92.8 Å³ per formula unit, formation energy -185 kJ/mol

-----

Relaxed crystal structures (calculated, from a machine-learned potential, ±0.05 eV per atom)

### CuGdSe2ClO6
Space group P-1 (No. 2), 44 atoms in the conventional cell
Cell: a = 6.987 Å, b = 9.052 Å, c = 11.930 Å, α = 70.58 °, β = 73.18 °, γ = 70.56 °
Gd ×2 at 0.7656 0.3872 0.5703; neighbours 8 O at 2.35–2.58 Å, 1 Cl at 2.82 Å
Gd ×2 at 0.2484 0.9150 0.0854; neighbours 7 O at 2.31–2.46 Å, 1 Cl at 2.82 Å
____________
About matt_the_dmOut of the game |